# Data
/*
Reaction energies (calculated, isolated molecules, 298.15 K, ±0.03 eV)

reaction                                                                                   type                                             reaction enthalpy (eV)
C=Cc1snnc1F + C=CC=C (1,3-butadiene) = Fc1nnsc1C1CC=CCC1                                   Diels-Alder reaction with 1,3-butadiene          -1.680
C=Cc1snnc1F + Br (hydrogen bromide) = CC(Br)c1snnc1F                                       addition of hydrogen bromide to the C=C bond     -0.624
C=Cc1snnc1F + Br (hydrogen bromide) = Fc1nnsc1CCBr                                         addition of hydrogen bromide to the C=C bond     -0.623
C=Cc1snnc1F + O (water) = OCCc1snnc1F                                                      addition of water to the C=C bond                -0.345
C=Cn1c(Cl)cnc1N + Cl (hydrogen chloride) = CC(Cl)n1c(Cl)cnc1N                              addition of hydrogen chloride to the C=C bond    -0.687
C=Cn1c(Cl)cnc1N + ClCl (chlorine) = C=Cn1c(N)nc(Cl)c1Cl + Cl (hydrogen chloride)           chlorination of the aromatic ring                -1.184
C=Cn1c(Cl)cnc1N + BrBr (bromine) = Nc1ncc(Cl)n1C(Br)CBr                                    addition of bromine to the C=C bond              -1.165
C=Cn1c(Cl)cnc1N + O[N+](=O)[O-] (nitric acid) = C=Cn1c(N)nc([N+](=O)[O-])c1Cl + O (water)  nitration of the aromatic ring with nitric acid  -1.125
*/

# Task
Which lines above have "reaction" in them? List them unchanged.

# Answer
reaction                                                                                   type                                             reaction enthalpy (eV)
C=Cc1snnc1F + C=CC=C (1,3-butadiene) = Fc1nnsc1C1CC=CCC1                                   Diels-Alder reaction with 1,3-butadiene          -1.680

Bioanalysis of biologics presents a number of technical challenges. Ligand binding assays (LBA) are the gold standard bioanalytical technique for quantification of biologics in complex matrices such as serum and plasma but selectivity issues and the need for specific capture reagents limit their applicability in the drug discovery and development phase. Liquid chromatography coupled with tandem mass spectrometry (LC-MS-MS) is widely used for highly selective and sensitive bioanalysis of small molecules. However, large molecule bioanalysis presents challenges including the need for extensive and complex sample preparation for LC-MS-MS. This article explores the limitations of LC-MS-MS for bioanalysis of biologics and some of the latest trends for overcoming these in bioanalysis laboratories.
Suma Ramagiri, Sciex, Toronto, Canada.
Photo Credit: merrymoonmary/Getty Images
Bioanalysis of biologics presents a number of technical challenges. Ligand binding assays (LBA) are the gold standard bioanalytical technique for quantification of biologics in complex matrices such as serum and plasma but selectivity issues and the need for specific capture reagents limit their applicability in the drug discovery and development phase. Liquid chromatography coupled with tandem mass spectrometry (LC-MS-MS) is widely used for highly selective and sensitive bioanalysis of small molecules. However, large molecule bioanalysis presents challenges including the need for extensive and complex sample preparation for LC-MS-MS. This article explores the limitations of LC-MS-MS for bioanalysis of biologics and some of the latest trends for overcoming these in bioanalysis laboratories.
The biologics market has grown rapidly in recent years, with several new therapeutics being approved annually.1 Traditional approaches for quantification of biologic drugs typically involve either ligand-binding assays (LBAs) such as enzyme-linked immunosorbent assays (ELISA), or UV detection of individual peptides using high performance liquid chromatography (HPLC) separation. LBAs rely on immunoaffinity detection of a unique epitope on the protein or peptide of interest. The high specificity of the antibody-based interactions can track an analyte at high sensitivity, although the dynamic range is narrowed to just one or two orders of magnitude.2 LBAs can detect both physiologically active and “free” forms of circulating large molecule drugs in samples. They are popular for their ease of implementation, but are typically expensive and time-consuming to develop,3 and are subject to limited selectivity and antibody cross-reactivity. This results in lack of specificity from interference, and high background levels that are not suitable for meeting the biopharmaceutical industry’s requirements to detect diverse proteins and peptides with ever-increasing sensitivity and reproducibility.
Since the 1980s, liquid chromatography coupled with tandem mass spectrometry (LC-MS-MS) has been used extensively in pharmaceutical laboratories for small molecule bioanalysis, and is favoured for its high throughput, sensitivity, accuracy, and selectivity. LC-MS-MS has similar advantages for biologics; importantly, it is not subject to antibody cross-reactivity because LC-MS-MS involves direct evaluation of the chemical properties of the analyte.2 LC-MS-MS also offers excellent selectivity, being able to distinguish and quantify highly homologous isoforms - even at low levels - with accuracy and precision over a wide linear dynamic range.4
However, performing LC-MS-MS-based bioanalysis for large molecule drugs raises a number of new challenges that can be especially difficult for laboratories switching from small to large molecule workflows. In particular, sample preparation and extraction steps for quantification of large molecules can be complicated and very laborious to optimize because bioanalysis samples are highly complex biological matrices that contain numerous background peptides and proteins. Furthermore, the analysis of such samples is more challenging, because the background peptides and proteins compete with the biotherapeutic molecule of interest, creating interference problems and impacting on accuracy. LC-MS-MS approaches are also unable to capture free drugs that may be circulating in serum, thereby missing important data during quantification.
As a result, bioanalysis laboratories face several common issues when studying biologics, including insufficient selectivity amid background interference; insufficient sensitivity at low levels of detection (picogram quantities); and sub-standard data quality and reproducibility, associated with the challenges of quantifying peptides and proteins. These issues have driven several new technology and method developments, including improvements in sample preparation, detector technologies and sensitivity, and selection methods.
Improving Sample Preparation and Selectivity
Quantification of large molecules requires sample extraction, which typically involves one of several different immunocapture approaches. These can be drug target-specific, using an antibody developed for the specific drug of interest; target specific, using receptor-specific antibodies to the drug molecule’s complementarity determining region (CDR); or semi-targeted capture, using antibodies to the Fc (fragment-crystallizable) region of the molecule. While drug target-specific strategies deliver better specificity, developing specific antibodies for each biologic of interest takes considerable time and investment. More general approaches have recently been developed using sample enrichment steps such as immunoaffinity enrichment using magnetic beads, combined with semi-targeted capture for successful sample extraction.5 These enrichment steps concentrate the target drug molecule and help to lower the complexity of the sample background.
Sample preparation for LC-MS-MS-based quantification of large molecules can involve extensive workflows, especially when dealing with proteins or peptides above 10 kDa in molecular weight. These are not always suitable for direct MS-MS analysis, so quantification must be performed on just a small portion of the protein, using a “signature” peptide that has a unique m/z ratio to provide a representative concentration for the intact protein.2 The drug target therefore has to undergo proteolytic digestion and quantification of multiple unique signature peptides; this process is widely accepted but is not always straightforward to incorporate into GLP laboratory workflows.
Furthermore, digestion of the target protein may cause variable peptide release, which can have a detrimental impact on the accuracy of signature peptide quantification data. These sample preparation steps therefore need to be highly optimized with a robust and proven protocol to achieve reproducible data with lower limits of quantitation (LLOQ) in the low ng/mL range.6 Such optimization typically involves enrichment and semi-purification of the analyte, and may also require controlling digestion of the target protein to avoid irregular signature peptide release.4 These procedures can be lengthy and complex, and knowing which sample preparation and clean-up procedures to use for different peptides requires substantial expert knowledge. Recently, there has been increasing interest in combining LBA immunoaffinity enrichment with LC-MS-MS quantification to combine the greater specificity and broader immunocapture capabilities of LBAs with the sensitivity and selectivity of LC-MS-MS technologies.5 This should result in the wider availability of pre-optimized published methods that will assist biopharmaceutical laboratories in developing sample preparation more efficiently for robust and stringent data.
There has been increasing demand for automated sample preparation technologies to increase the precision and accuracy of assays, as well as save time and expense. Automation of many laboratory procedures has become commonplace over the past 20 years, and the particularly laborious analytics needs of biologics is driving further demand for automation within LC-MS-MS workflows.
A number of front-end autosamplers and platforms have become available that automate sample preparation. More recently, instrumentation providers have begun developing complete workflow-orientated solutions that provide the hardware and software required for LC-MS-MS with biologics.
Improving Sensitivity of Detection
LC-MS-MS-based bioanalysis of biologics requires excellent MS-MS sensitivity and selectivity to quantify proteins and peptides accurately in the low ng/mL range. Quantification issues that may arise often relate to the polarity or adsorptive properties of peptides, as well as interference from background proteins, which can reduce both sensitivity and selectivity.2 Non-specific binding, poorly soluble, and poorly fragmenting peptides can also affect MS-MS quantitation and multiple reaction monitoring (MRM), all of which affect data accuracy.
Several LC-MS-MS technology advances have recently been made that can help to overcome many of these problems. In particular, the enhancement of ionization efficiency and ion transmission in the latest triple quadrupole instruments have significantly improved sensitivity, making it possible to detect biologics at picogram levels (Figure 1) or even sub-femtogram levels.7 Technology advances within these instruments include better collisional focusing of ions, which brings more ions to the detector, as well as improvements to the detector’s dynamic range, to enhance sensitivity and performance for bioanalysis.
They can also be combined with microflow LC systems, allowing reduced injection volumes to be used when samples are limited, while still obtaining robust sensitivity at low picogram levels7 (Figure 2). Another advantage can come from using mass spectrometers with dual (switchable) mass ranges, which allows ions of different mass to pass through the quadrupole so that both small and large molecules can be analyzed without compromising sensitivity.
Improving Selectivity During Analysis
Selectivity can still be problematic when detecting peptides that are expressed at low levels, making it difficult to separate these out from background proteins. Methods have been developed to improve selectivity by providing an additional degree of separation, either after ions enter the mass spectrometer or after MS-MS selection. One approach is to use MRM3 scanning techniques to improve MRM peak shapes and signal-to-noise ratios. MRM3 can be performed using hybrid triple quadrupole mass spectrometers that have a linear ion trap for additional fragmentation of the primary product ions. Similarly to standard MRM, precursor ions are filtered then fragmented and filtered again in the third quadrupole. In MRM3, however, these second filtered precursor ions are fragmented and scanned again for improved selectivity.8-10 This approach means that overlapping or competing ions are filtered out, resulting in improved quantitation of the secondary product ions and lower limits of quantitation, which is advantageous for bioanalysis of biologics.
Alternatively, high resolution triple quadrupole time-of-flight (TOF) mass spectrometers enable the use of so-called MRMHR workflows,11,12 where all precursor ion fragments are detected by the TOF analyzer at high resolution and high mass accuracy. During MRMHR, ions are extracted post-acquisition at narrower extraction widths than are typically used with triple quadrupole-based experiments. This allows more accurate and specific analyte detection, even in complex biological matrices.2
Another approach is to use differential ion mobility separation techniques, where the ions are separated on mobility differences (that is, in trajectory rather than in time) as they move between a set of planar plates with high and low energy fields applied.13 This differential mobility spectrometry removes background components by providing orthogonal separation between the LC and MS stages, and results in a highly robust and fast technique with short MRM cycle times.13
LBAs are widely used for bioanalysis of small and large molecules, but these assays can be lengthy to develop and have limited selectivity and sensitivity. LC-MS-MS-based bioanalysis can offer important advantages over immunoassay-based techniques, but LC-MS-MS with large molecules introduces several challenges affecting sensitivity, selectivity, and data analysis. By combining traditional LBA immunoaffinity assays with the latest LC-MS-MS technologies, bioanalysts can achieve efficient immunocapture and sample extraction of large molecules, followed by highly sensitive and selective data analysis. Significantly improved selectivity can also be achieved in biological samples that have numerous highly abundant proteins by using MRM3 and differential ion mobility separation technology. Further advances in software and automation are being made to increase throughput, and enhance method development and optimization.
Although LC-MS-MS technologies have certainly advanced to be more suitable for biologics bioanalysis, the array of mass spectrometry technologies and techniques, sample preparation methods and reagents could be daunting for non-experts needing to develop a new biologics bioanalysis workflow. Accordingly, some instrumentation vendors offer integrated packages for biologics analysis that include sample preparation kits, separation and mass spectrometry technologies, and standardized software.
These developments are making LC-MS-MS more accessible for biologics bioanalysis, helping scientists to accelerate their large molecule drug development. The latest instrumentation and software developments will deliver significant improvements in the quality and reliability of bioanalysis studies, delivering more robust and compliant data that have important implications for patient safety.
Suma Ramagiri received her BSc in biochemistry and MSc in organic chemistry in India. She did her PhD in analytical chemistry and post-doctoral research at the University of Tennessee Health Sciences, Memphis, Tennessee, USA. She has more than 12 years of experience in the analytical instrumentation field from working at Dr Reddy’s Laboratories Hyderabad, India, GTx. Inc., and ED Labs in Memphis. She has worked on many drug discovery and development projects for anti-bacterial, anti-inflammatory, and anti-cancer drugs, and DMPK studies and GLP bioanalysis. In her current role as a Global Application Manager, Pharmaceutical & CRO business at Sciex, Suma leads analytical and bioanalytical workflows in both traditional small molecule and also various biologic compound classes such as peptides, proteins, oligonucleotides, monoclonal antibodies, and antibody drug conjugates, a growing segment within pharma and biopharma. She drives worldwide efforts in application development and analytical product development to enhance bioanalytical quantitation, drug metabolism, biomarker quantitation, metabolomics, and impurity analysis. Suma has over 15 publications in scientific journals, presented at conferences and trade shows worldwide.